Monday, February 6, 2012

In Sickness and In Health

For the last week and a half I have been sick as a dog.  Few things are worse than being sick.  You are uncomfortable, in pain, and tired.  My sinuses were so clogged that I periodically turned on the stove tea kettle and put my face in the path of the piping hot steam to relieve some of the pressure.  I recommend this to anyone suffering the same affliction.  The worst part about being sick is that you try to do things that you normally do, like going to work or seeing a loved one, and you only realize what a bad decision that was while you are sitting in your office at 9:00am with an 8 hour work day ahead of you or horrifyingly coughing up mucus on your boyfriend at the movies.  Awesome.

On Saturday I decided I had been resting long enough and that I could cheat one night to go out to dinner with the boyfriend and his friend’s family.  That was tough. I guzzled coffee and even broke my soda rule in order to get sufficient caffeine and sugar in me to stay awake. 

Ruminating on what a bad idea it was for me to agree to go out that night I found myself seated next to an 80 something year old couple, (grandparents of Frank’s friend) at the dinner table.  I really do enjoy speaking with older people.  They have lived whole lives and have so many interesting stories to tell, if your willing to listen.  Anyways, what I found so wonderful about this evening is the way this husband and wife loved each other so much without saying it.  I read somewhere that statistically almost half of all marriages in NY State fail.  That is terrifying.  But here are two people, who found each other while still in their early teens, who have been together ever since.  This gives me hope.

From the caressing touches the husband placed on his wife, gently stroking her shoulder and cupping her hand, it was evident he adored her.  When she said she was cold he automatically rubbed her arm.  To find a love like this is rare and something I wish for everyone.  As the dinner plates were slowly being cleared away by the busboy the elderly husband pulled out his wallet.  He leafed through it looking for a business card when I spotted a few wallet sized photos.  One was of a stunning young girl in what appeared to be a prom dress.  The picture was faded and course around the edges.  I asked him who it was.  His answer didn’t surprise me.  Here is an 84 year old man still carrying pictures in his wallet of his wife when she was younger, and he was so proud to show me.  The love he had for her was so endearing.  Then he showed me a picture of her in a bathing suit, (those old school one piece women’s swimsuits that were scandalous for the 1930’s).  He turns to me and says; “look at those legs and ass!”  His wife was beaming. 

Even though now grey and wrinkled, they still displayed the youthfulness of love.

Love isn’t shouting from the rooftops for everyone to hear.  Love is a very private, silent knowing between two people.  When money, youth and beauty are long gone, all that is left is the company of the other’s personality.

I hope everyone finds someone who will carry his/her picture in a wallet.  There’s no greater loneliness than walking this Earth alone.  While I have been increasingly pessimistic about the institution of marriage, here standing before me was a testament to true love; a love that has lasted through decades and left indelible marks on each of their souls.  I hope everyone is just as lucky.



  1. That was a beautiful moment. Thank you for sharing it. That's the type of love I want in my life. :)

    1. Your welcome! I cried the whole way home in the car because it was just so heartwarming :)


Task:
How many lines below contain "Cc1cc"?

Data:
'''
Computed enthalpies of isomers (gas phase, 298.15 K):

C11H13NO2 (±0.6 kcal/mol)

isomer,ΔH relative to the lowest isomer listed (kcal/mol)
C=CCNC(=O)c1cccc(CO)c1,23.6
CC(=O)CNC(=O)c1cccc(C)c1,0.0
O=C(NCO)c1cccc(C2CC2)c1,23.2

C9H14O (±0.2 kcal/mol)

isomer,ΔH relative to the lowest isomer listed (kcal/mol)
O=C[C@@H]1CCC[C@H]1C1CC1,0.0
O=C[C@@H]1CCC[C@@H]1C1CC1,1.4

C9H12NOPS (±0.6 kcal/mol)

isomer,ΔH relative to the lowest isomer listed (kcal/mol)
CC(=O)Sc1cccc(P(C)C)n1,0.0
CP(C)/C=N/C(=O)Cc1cccs1,14.0

C5H13NO2SSi (±0.5 kcal/mol)

isomer,ΔH relative to the lowest isomer listed (kcal/mol)
CN(/C=C/S(C)(=O)=O)C[SiH3],86.8
CN(C[SiH3])C(=O)C[S@@](C)=O,75.2
CSN(C(=O)O)[Si](C)(C)C,0.0
CN(C[S@@](C)=O)C(=O)C[SiH3],70.8
C[Si](C)(C)[C@@H](NS)C(=O)O,26.0
C[Si](C)(C)N[C@@H](S)C(=O)O,2.6

C9H16N2Si (±0.5 kcal/mol)

isomer,ΔH relative to the lowest isomer listed (kcal/mol)
C[Si](C)(C)c1ccccc1NN,27.8
CCc1ccnc([Si](C)(C)C)n1,7.8
C[Si](C)(C)c1cc(CN)ccn1,12.0
Cc1cc(N)cc([Si](C)(C)C)n1,0.0
C=C(C)c1cc([Si](C)(C)C)n[nH]1,24.6
C#CCC[C@@](N)(C#N)[Si](C)(C)C,53.4

C17H24N2O2S (±0.9 kcal/mol)

isomer,ΔH relative to the lowest isomer listed (kcal/mol)
NS(=O)(=O)/C(=C/c1ccnc2c1CCCC2)C1CCCCC1,8.8
Cc1ccc(C(=O)O)cc1/C=N/[C@@H]1CCS[C@@H](CN)[C@H](C)C1,0.0
COC(=O)c1cc(CC[C@@]23CCCCN[C@@H]2SCC3)ccn1,7.7
CC(C)(CNC(=O)N[C@@]12CCCCO[C@@H]1S2)c1ccccc1,5.9
C(=N\c1csc2c1OCCCCC2)/[C@@H]1C[C@@H]2CNCO[C@@H]2C1,43.1
'''

Answer:
4